
i don't check these sites regularly! please be safe on the web and don't download or click on anything that looks fishy. i don't endorse everything posted on these web domains, or necessarily all the conclusions that the authors come to.

(numbers from a calculation from elsewhere)
~~~
A distorted molecule: computed positions (Å), displacements from the relaxed shape (Å), forces (kcal/mol/Å, ±0.2) and work on the way back, half of force times distance (kcal/mol); atoms in the order of the SMILES, hydrogens last

# NC(=O)[C@@H](C=O)/C=C/CCO

atom,x (Å),y (Å),z (Å),dx (Å),dy (Å),dz (Å),Fx (kcal/mol/Å),Fy (kcal/mol/Å),Fz (kcal/mol/Å),work (kcal/mol)
N1,1.939,0.893,2.347,0.007,0.080,-0.030,79.1,-170.0,120.9,8.3
C2,1.446,1.815,1.653,0.076,0.002,-0.008,-65.1,106.8,-79.0,2.1
O3,1.698,3.026,1.762,0.017,0.045,-0.027,-0.7,-19.9,1.2,0.5
C4,0.401,1.345,0.624,0.111,-0.040,-0.046,-99.1,148.8,11.8,8.7
C5,0.157,2.504,-0.623,-0.239,0.262,-0.035,54.6,-228.1,-100.2,34.7
O6,0.090,1.862,-1.821,-0.044,0.049,-0.135,-15.4,106.2,125.9,5.6
C7,0.380,0.031,0.199,0.132,0.091,-0.097,-114.8,-118.3,10.8,13.5
C8,-0.878,-0.712,0.349,-0.013,0.082,0.053,79.2,39.9,-1.8,-1.1
C9,-0.903,-2.045,-0.258,0.059,0.079,0.120,37.7,-60.0,-77.0,5.9
C10,-1.329,-1.983,-1.832,0.086,-0.066,-0.005,-2.7,268.0,121.7,9.3
O11,-0.409,-1.118,-2.546,0.059,0.081,0.040,9.3,-112.4,-15.7,4.6
H12,2.612,1.134,3.209,0.007,0.080,0.128,-48.6,-16.4,-67.5,5.1
H13,1.664,-0.240,2.183,0.062,-0.109,-0.117,20.6,105.5,14.2,5.9
H14,-0.841,1.735,1.049,-0.184,0.055,-0.088,79.5,-34.0,-6.6,8.0
H15,0.783,3.254,-0.313,0.068,-0.025,0.115,12.0,81.2,-2.0,0.7
H16,1.251,-0.533,-0.148,0.096,-0.054,-0.020,-7.9,10.2,-3.7,0.6
H17,-1.817,-0.282,0.841,-0.031,0.075,0.169,37.6,-9.4,-20.2,2.6
H18,0.110,-2.653,-0.319,0.098,-0.037,0.074,-33.6,41.2,9.8,2.0
H19,-1.548,-2.813,0.088,0.124,-0.035,-0.042,-24.1,-4.7,26.0,2.0
H20,-1.470,-2.797,-2.258,0.056,0.086,0.058,-11.8,-172.4,-88.2,10.3
H21,-2.352,-1.406,-1.820,0.039,0.014,0.020,34.0,-28.4,-1.6,-0.4
H22,-0.528,-0.222,-2.442,-0.129,0.079,-0.201,-20.0,66.3,21.1,-1.8

Sum of the work: 127.1 kcal/mol. Energy above the relaxed shape: 141.5 kcal/mol
~~~
The article goes on here.


this webpage is devoted to cool or useful sites or information that i've found! the links all go to the specific pages, but i've only listed the domain for space reasons.

FREE academic reference resources:
archive.org find all sorts of out-of-print, ephemeral, hard-to-find books -- including textbooks and zines! also, uh, basically anything.
pdfdrive.com a free pdf downloading and hosting site!
wikibooks.org a wikimedia-sponsored collection of open-content textbooks.
annas-archive.org a repertoire of more free books with a mirror to other popular open libraries.
gutenberg.org a site hosting a library of 70k+ free ebooks.
connectedpapers.com enter a research paper and find out where it's been cited and what it cites to find a wealth of other resources!
sci-hub.se a collection of millions of research articles from across journals, books, and academic conferences, free to download.
enhance your web browsing experience:
12ft.io a helpful tool for bypassing paywalls on articles.
greasyfork.org download userscripts and user styles to customize how your web pages display or behave.
ublockorigin.com a free adblocker!
adblockplus.org another free adblocker, though i've heard this one isn't as good. i like using both.
addons.mozilla.org a mozilla add-on that protects you against tracking by cdns like google and cloudflare.
addons.mozilla.org a mozilla extension that helps you customize and edit youtube's increasingly shit-filled search results. begone, youtube shorts carousels and "viewers like you also watched!"
life tips:
consumerfinance.gov if your hospital is a nonprofit, you NEED to check in on their financial assistance policy! if you file an application, you can get your medical bill free or discounted! they keep this hidden on purpose, but they should have it on their website or you need to ask a representative outright! know your rights!
costplusdrugs.com billionaire mark cuban's pharmacy that sells you your prescriptions at their ACTUAL price. you can save hundreds of thousands of dollars. yes, it's legit.
wsbtv.com DO NOT USE FLEX TO PAY RENT! it doesn't tell you the fee you'll owe them for splitting up your payments and you could end up a thousand dollars in debt!
fcc.gov check the requirements and see if you could be eligible for reduced-price broadband internet!
painnewsnetwork.org know what's wrong with you but forced to deal with doctor egos? try this trick to subtly manipulate them into respecting your awareness of your own damn body and mind!
karalane.com know why buying high end clothes is usually paying for brand name, not higher quality.
bbc.co.uk/food thousands of free recipes that are hosted by a public association -- NO ads, NO backstories, and NO amazon partnership recommendations!
stopncii.org have you ever had intimate photos of yourself published without your consent? reach out here; these people can get them removed no matter what.
youtube.com did you lie about your excel proficiency for that job and now you're paying for it? here's a quick, holistic rundown to get you acting like a buff in no time.
ia802306.us.archive.org how to protect yourself and others if you're being interrogated by the police.
ia801709.us.archive.org how to remain calm under pressure if you've been arrested to keep you and your comrades safe.
things about the world you should know:
www.feedingamerica.org if you want to help food banks/homeless shelters/clothes drives/etc., donate money, not the items themselves!
ag.purdue.edu gmos aren't bad for you!
bbc.com/news/disability NEVER touch a person's wheelchair, cane, or other aid! that's like if a stranger came up to you and touched your body!
jandonline.org msg is completely safe and the campaign against it is born out of racism and xenophobia!
decolonizepalestine.com israel is a settler state that europe imposed on palestine!
wired.com the degradation of the internet and web platforms from web commerce to social media is because of capitalism! there is no free internet for the people as long as it's controlled by private interests.
learningforjustice.org fat people aren't any less healthy! their mortality rates are because fatphobic doctors deny care because of learned biases.
goodhousekeeping.com the bmi was bad science, but it's also extremely racist. it only used white european men for its data and the effects of the bmi on the healthcare system impact bipoc worst!
propublica.org machine bias -- bias by machines that, naturally, mirrors the human bias in its data pool -- is so common that it's even incorporated into "risk detection" measures used by the law.
web.colby.edu learn about the origins of race and the modern-day evil of "colorblindness."
why acab?
msnbc.com a brief history of usamerican police.
jrsa.org police, when put under the strain of their work, rely on their implicit biases for shortcuts just like any human. living in a racist society means that these biases are racist.
latimes.com corporate interests that say they need police for protection are lying.
medium.com read the confessions of an ex-cop.
inputmag.com read more about how police act when no one's watching.
defector.com read about why prison abolition is more just than our current system.
gdpo.swan.ac.uk read about the explicitly racist history of drug criminalization, which police happily carry out.
washingtonpost.com the use of k9 units is both animal abuse and racist.
newrepublic.com police interfere with democracy.
cbsnews.com police needlessly endanger and traumatize children, especially children of color.
inthesetimes.com read about the polices' purpose in protecting bourgeoisie interests at the expense of the poor and working class.
left-wing information outlets:
marxists.org a free collection of essential and detailed marxist texts for the scholar and the newbie.
struggle-la-lucha.org an independent socialist newspaper focused on the working class and members of imperialized countries.
anti-imperialistfront.org another anti-imperialist publication.
hcn.org a newspaper owned and run by first nations people, about first nations people.
allafrica.com desc.
docs.google.com a "book club" style list of (and links to) free left-wing pamphlets, books, and chapters.
just for fun:
search.marginalia.nu a search engine oriented around text-heavy webpages instead of sites playing the seo game.
window-swap.com look at the view out of peoples' windows across the world.
ulc.org get ordained as a minister, for free! officiate all the marriages you want!
nhc.noaa.gov free in-depth satellite weather information!
fallingfruit.org locate any fruit/edible trees that might be in your area!
theoldrobots.com a comprehensive collection of old robot toys through the decades.
dolphin-emu.org the one and only, much beloved dolphin game emulator. for free, as always.
radio.garden listen in to radios across the world!
radiooooo.com listen to music across the world, across the decades!
music-map.com find musicians similar to the one you enter!
window-swap.com look at the view out of peoples' windows across the world.
my90stv.com this website uses uploaded tv programs to simulate watching tv in the 90s (or 50s-00s)!
web design resources:
gifcities.org the internet archive's catalogue of gifs from geocities!
textanim.com make animated text gifs.
www9.lunapic.com a comprehensive, easy-to-use, online photo editor repetoire.
blinkies.cafe generate blinkies from a variety of presets!
piskelapp.com a free online pixel art/gif maker!

What follows is calculated results that someone left in the piece.
~~~
## Conformers (computed, isolated molecules, atoms numbered as in the SMILES, hydrogens last, machine-learned potential, ±0.004 eV)

### CO[C@]1(C(F)F)N[C@@H](N)[C@@H]1C(C)=O

conformer	shape	relative energy (eV)
1	C1-O2-C3-C4 164°; O2-C3-C4-F5 -176°; N7-C8-N9-H20 73°; C8-C10-C11-C12 -169°	0.000
2	C1-O2-C3-C4 156°; O2-C3-C4-F5 168°; N7-C8-N9-H20 -166°; C8-C10-C11-C12 -172°	0.017
3	C1-O2-C3-C4 83°; O2-C3-C4-F5 -180°; N7-C8-N9-H20 73°; C8-C10-C11-C12 -177°	0.049
4	C1-O2-C3-C4 86°; O2-C3-C4-F5 -73°; N7-C8-N9-H20 -167°; C8-C10-C11-C12 -48°	0.092
5	C1-O2-C3-C4 -49°; O2-C3-C4-F5 -61°; N7-C8-N9-H20 -76°; C8-C10-C11-C12 -18°	0.157

### CO[C@]1(C(F)F)Nc2n[nH]cc2[C@H]1N

conformer	shape	relative energy (eV)
1	C1-O2-C3-C4 164°; O2-C3-C4-F5 -70°; C12-C13-N14-H23 -178°	0.000
2	C1-O2-C3-C4 79°; O2-C3-C4-F5 -71°; C12-C13-N14-H23 -178°	0.048
3	C1-O2-C3-C4 165°; O2-C3-C4-F5 179°; C12-C13-N14-H23 177°	0.064
4	C1-O2-C3-C4 66°; O2-C3-C4-F5 43°; C12-C13-N14-H23 -41°	0.068
5	C1-O2-C3-C4 -54°; O2-C3-C4-F5 -46°; C12-C13-N14-H23 49°	0.080

### CO[C@]1(C(N)=O)[C@H](NO)C[C@H]2CC[C@H]21

conformer	shape	relative energy (eV)
1	C1-O2-C3-C4 -49°; O2-C3-C4-N5 -78°; C3-C4-N5-H18 -2°; C3-C7-N8-O9 -175°; C7-N8-O9-H22 -126°	0.000
2	C1-O2-C3-C4 -49°; O2-C3-C4-N5 -75°; C3-C4-N5-H18 -6°; C3-C7-N8-O9 -80°; C7-N8-O9-H22 67°; hydrogen bond O9-H···O2 1.96 Å	0.031
3	C1-O2-C3-C4 -161°; O2-C3-C4-N5 18°; C3-C4-N5-H18 -171°; C3-C7-N8-O9 57°; C7-N8-O9-H22 114°	0.144
4	C1-O2-C3-C4 -51°; O2-C3-C4-N5 115°; C3-C4-N5-H18 9°; C3-C7-N8-O9 81°; C7-N8-O9-H22 -59°; hydrogen bond O9-H···O6 1.83 Å	0.168

### CO[C@]1(C(N)=O)[C@H](NO)C[C@@H]2CC[C@@H]21

conformer	shape	relative energy (eV)
1	C1-O2-C3-C4 -75°; O2-C3-C4-N5 -26°; C3-C4-N5-H18 -174°; C3-C7-N8-O9 165°; C7-N8-O9-H22 124°	0.000
2	C1-O2-C3-C4 -74°; O2-C3-C4-N5 -27°; C3-C4-N5-H18 -173°; C3-C7-N8-O9 84°; C7-N8-O9-H22 -85°; hydrogen bond O9-H···O2 2.09 Å	0.008
3	C1-O2-C3-C4 -64°; O2-C3-C4-N5 -32°; C3-C4-N5-H18 -167°; C3-C7-N8-O9 67°; C7-N8-O9-H22 124°; hydrogen bond N5-H···O9 2.14 Å	0.021
4	C1-O2-C3-C4 -55°; O2-C3-C4-N5 -57°; C3-C4-N5-H18 -174°; C3-C7-N8-O9 -177°; C7-N8-O9-H22 -125°	0.035
5	C1-O2-C3-C4 -57°; O2-C3-C4-N5 -55°; C3-C4-N5-H18 -15°; C3-C7-N8-O9 -82°; C7-N8-O9-H22 77°; hydrogen bond O9-H···O2 2.00 Å	0.036

### COC1(C(N)=O)CCC1

conformer	shape	relative energy (eV)
1	C1-O2-C3-C4 74°; O2-C3-C4-N5 29°; C3-C4-N5-H13 -3°	0.000
2	C1-O2-C3-C4 -72°; O2-C3-C4-N5 -28°; C3-C4-N5-H13 -174°	0.061
3	C1-O2-C3-C4 180°; O2-C3-C4-N5 0°; C3-C4-N5-H13 0°	0.091
4	C1-O2-C3-C4 65°; O2-C3-C4-N5 -157°; C3-C4-N5-H13 -179°	0.233

### CO[C@]1(C(N)=O)CCN(CCO)C1

conformer	shape	relative energy (eV)
1	C1-O2-C3-C4 -171°; O2-C3-C4-N5 6°; C3-C4-N5-H17 -5°; C8-N9-C10-C11 -167°; N9-C10-C11-O12 52°; hydrogen bond O12-H···N9 2.17 Å	0.000
2	C1-O2-C3-C4 -80°; O2-C3-C4-N5 -18°; C3-C4-N5-H17 -172°; C8-N9-C10-C11 -74°; N9-C10-C11-O12 -53°; hydrogen bond O12-H···N9 2.19 Å	0.063
3	C1-O2-C3-C4 -68°; O2-C3-C4-N5 -37°; C3-C4-N5-H17 -180°; C8-N9-C10-C11 168°; N9-C10-C11-O12 -54°; hydrogen bond O12-H···N9 2.28 Å	0.065
4	C1-O2-C3-C4 -65°; O2-C3-C4-N5 169°; C3-C4-N5-H17 170°; C8-N9-C10-C11 171°; N9-C10-C11-O12 -60°; hydrogen bond N5-H···N9 2.26 Å	0.147

-----

# Computed bond strengths (gas phase, 298.15 K, some bonds left out, from a machine-learned potential, ±0.5 kcal/mol)

## CCP(C[N+](=O)[O-])c1cccc2nn(P(C)C)nc12

bond: radicals formed, bond dissociation enthalpy (kcal/mol)
C-P: [CH2]C + CP(C)n1nc2cccc([P]C[N+](=O)[O-])c2n1, 71.5
~~~

click on the coffee to go home!

____________
Enthalpies of homolysis (computed, gas phase, 298.15 K, some bonds left out, machine-learned potential, ±2 kJ/mol):

**C=Cc1ccc(S)[nH]1**

bond	radicals formed	enthalpy of homolysis (kJ/mol)
C-C	vinyl radical, [CH]=C + Sc1cc[c][nH]1	521.8
C-H	C=Cc1c[c]c(S)[nH]1 + hydrogen atom, [H]	502.3
C-H	C=Cc1[c]cc(S)[nH]1 + hydrogen atom, [H]	499.2
C-H	[CH]=Cc1ccc(S)[nH]1 + hydrogen atom, [H]	470.9
C-H	C=[C]c1ccc(S)[nH]1 + hydrogen atom, [H]	434.7
C-S	C=Cc1cc[c][nH]1 + sulfanyl radical, [SH]	399.5
N-H	C=CC1=CC=C(S)[N]1 + hydrogen atom, [H]	347.2
S-H	C=Cc1ccc([S])[nH]1 + hydrogen atom, [H]	289.6

**O=C1CCCCC1S**

bond	radicals formed	enthalpy of homolysis (kJ/mol)
C-H	O=C1CC[CH]CC1S + hydrogen atom, [H]	416.1
C-H	O=C1C[CH]CCC1S + hydrogen atom, [H]	413.9
C-H	O=C1CCC[CH]C1S + hydrogen atom, [H]	409.4
C-H	O=C1[CH]CCCC1S + hydrogen atom, [H]	383.6
S-H	O=C1CCCCC1[S] + hydrogen atom, [H]	366.9
C-H	O=C1CCCC[C]1S + hydrogen atom, [H]	333.3
C-S	O=C1[CH]CCCC1 + sulfanyl radical, [SH]	276.1

**OC1CCC=C1C1CCC1**

bond	radicals formed	enthalpy of homolysis (kJ/mol)
C-H	OC1CC[C]=C1C1CCC1 + hydrogen atom, [H]	474.4
C-C	OC1[C]=CCC1 + [CH]1CCC1	448.4
O-H	[O]C1CCC=C1C1CCC1 + hydrogen atom, [H]	439.7
C-H	OC1CCC=C1C1[CH]CC1 + hydrogen atom, [H]	423.7
C-H	OC1CCC=C1C1C[CH]C1 + hydrogen atom, [H]	419.8
C-H	OC1[CH]CC=C1C1CCC1 + hydrogen atom, [H]	406.7
C-H	OC1CCC=C1[C]1CCC1 + hydrogen atom, [H]	356.6
C-H	OC1C[CH]C=C1C1CCC1 + hydrogen atom, [H]	355.4
C-H	O[C]1CCC=C1C1CCC1 + hydrogen atom, [H]	346.2
C-O	hydroxyl radical, [OH] + [CH]1CCC=C1C1CCC1	343.3

**CC(=O)COC(=O)C(N)N(C)C**

bond	radicals formed	enthalpy of homolysis (kJ/mol)
N-H	CC(=O)COC(=O)C([NH])N(C)C + hydrogen atom, [H]	430.4
C-O	CC(=O)C[O] + CN(C)C(N)[C]=O	409.4
C-H	[CH2]C(=O)COC(=O)C(N)N(C)C + hydrogen atom, [H]	398.0
C-H	[CH2]N(C)C(N)C(=O)OCC(C)=O + hydrogen atom, [H]	387.1
C-H	CC(=O)[CH]OC(=O)C(N)N(C)C + hydrogen atom, [H]	377.5
C-C	CC(=O)CO[C]=O + CN(C)[CH]N	358.3
C-C	methyl radical, [CH3] + CN(C)C(N)C(=O)OC[C]=O	352.7
C-C	acetyl radical, C[C]=O + [CH2]OC(=O)C(N)N(C)C	339.5
C-H	CC(=O)COC(=O)[C](N)N(C)C + hydrogen atom, [H]	332.9
C-N	C[N]C(N)C(=O)OCC(C)=O + methyl radical, [CH3]	327.7
C-N	CC(=O)COC(=O)[CH]N(C)C + amino radical, [NH2]	288.7
C-N	CC(=O)COC(=O)[CH]N + C[N]C	254.3

**CC(C)COc1cccc(-c2ccccc2)c1**

bond	radicals formed	enthalpy of homolysis (kJ/mol)
C-C	CC(C)COc1c[c]ccc1 + phenyl radical, [c]1ccccc1	492.9
C-H	CC(C)COc1cc[c]c(-c2ccccc2)c1 + hydrogen atom, [H]	475.1
C-H	CC(C)COc1[c]ccc(-c2ccccc2)c1 + hydrogen atom, [H]	472.9
C-H	CC(C)COc1cccc(-c2cc[c]cc2)c1 + hydrogen atom, [H]	472.6
C-H	CC(C)COc1cccc(-c2c[c]ccc2)c1 + hydrogen atom, [H]	470.9
C-H	CC(C)COc1[c]c(-c2ccccc2)ccc1 + hydrogen atom, [H]	470.7
C-H	CC(C)COc1c[c]cc(-c2ccccc2)c1 + hydrogen atom, [H]	470.5
C-H	CC(C)COc1cccc(-c2[c]cccc2)c1 + hydrogen atom, [H]	470.2
C-O	CC(C)C[O] + [c]1cccc(-c2ccccc2)c1	426.9
C-H	[CH2]C(C)COc1cccc(-c2ccccc2)c1 + hydrogen atom, [H]	426.4
C-H	C[C](C)COc1cccc(-c2ccccc2)c1 + hydrogen atom, [H]	409.7
C-H	CC(C)[CH]Oc1cccc(-c2ccccc2)c1 + hydrogen atom, [H]	404.3
C-C	methyl radical, [CH3] + C[CH]COc1cccc(-c2ccccc2)c1	376.5
C-C	isopropyl radical, C[CH]C + [CH2]Oc1cccc(-c2ccccc2)c1	364.6
C-O	[CH2]C(C)C + [O]c1cccc(-c2ccccc2)c1	285.9

**CSC1CN(NC(C)=O)CCO1**

bond	radicals formed	enthalpy of homolysis (kJ/mol)
C-H	[CH2]C(=O)NN1CCOC(SC)C1 + hydrogen atom, [H]	411.5
C-H	CSC1CN(NC(C)=O)C[CH]O1 + hydrogen atom, [H]	409.9
C-H	CSC1CN(NC(C)=O)[CH]CO1 + hydrogen atom, [H]	401.4
C-H	[CH2]SC1CN(NC(C)=O)CCO1 + hydrogen atom, [H]	398.1
____________

coffee cup from top-down
